Our group of prognosticators was pathetic in guessing what would happen in 2009. Once again Ellen proved to be the most correct, although only by a small margin. Here is a review of what we predicted and what actually happened:
1. We guessed the hot new electronic item of 2009 would be: subscription radio for cell phones, something involving GPS, creation of very large wireless umbrellas, a laptop for every school child, a new kind of car with alternative fuel source, a roll up or collapsible computer, a Bluetooth-like device that is implanted inside your head, a new application with electronic paper or the Blackberry storm.
What actually sold well this year was the Kindle 2, portable GPS systems and flat panel TV sets. The idea of laptops for every child was nice but didn’t occur.2. Here is what we thought might happen during Obama;'s 2009 presidency: His economic package would pass with difficulty in congress but will start to recharge the economy, VP Joe Biden would swear on National TV, a close aid would betray Obama, former Bush cabinet members would be tried for war crimes and the country would see more racially motivated hate crimes against blacks.
The economic package prediction came true, if you believe that the economy was recharged. No one guessed that the President would win a Nobel or commit more troops to Afghanistan.
3. When predicting what would happen in medical news we thought that possibly that nationwide hospitals would reach crisis financially and in capacity, we might see the commercial cloning of livestock, that Autism would be in the news a lot, a breakthrough screen for pancreatic cancer would be newsworthy, that an extinct species would be cloned, that there would be a new, lifesaving diabetes treatment or that new therapies would come out of stem cell research.
None of us guessed that the biggest health story of 2009 would be the flu, more trouble for Tylenol or that the AIDS vaccine finally developed would only be a very modest success. Partial points for Autism as it continued to be a major worry with 1% of children ages 3-17 diagnosed with some sort of Autism spectrum disorder.
Political scandals are always occurring but we didn’t get any of them correct. Here is what we thought might happen but didn’t: Hillary Clinton would be indicted for breaking campaign finance laws, Gov. Schwarzenegger exposed as having affair, or a Supreme Court justice found to be a sexual deviant.
2009 had less natural disasters than previous years in this decade. Here is what didn’t happen: Another major hurricane struck the southern United States, worse flooding in the Midwest than 2008, major volcano, a meteor hit the Atlantic Ocean, major drought in US or a tidal wave hitting the East Coast. We did see a pretty significant power outage in December after the winter storm, so partial points there.
Computed bond lengths and angles (isolated molecules, atoms numbered as in the SMILES, hydrogens last)

**CC(C)(C[C@H]1CCNN[C@@H]2NCCC[C@H]12)[C@@H]1CCO1**

bond	length (Å)
C1-C2	1.529
C2-C3	1.530
C2-C4	1.542
C4-C5	1.535
C5-C6	1.532
C6-C7	1.521
C7-N8	1.458
N8-N9	1.415
N9-C10	1.469
C10-N11	1.458
N11-C12	1.463
C12-C13	1.526
C13-C14	1.528
C14-C15	1.537
C2-C16	1.528
C16-C17	1.538
C17-C18	1.532
C18-O19	1.443
C15-C5	1.554
O19-C16	1.448
C15-C10	1.533

angle	value (degrees)
C1-C2-C3	110.3
C1-C2-C4	112.1
C1-C2-C16	106.5
C3-C2-C4	112.5
C3-C2-C16	106.0
C4-C2-C16	109.2
C2-C4-C5	119.3
C4-C5-C6	113.7
C4-C5-C15	106.9
C6-C5-C15	115.2
C5-C6-C7	115.4
C6-C7-N8	110.1
C7-N8-N9	114.0
N8-N9-C10	113.4

**CO[C@H]1CN[C@H]2C[C@](C(C)=O)([C@H](Nc3ncno3)SC)C[C@@H]2C1**

bond	length (Å)
C1-O2	1.410
O2-C3	1.423
C3-C4	1.534
C4-N5	1.463
N5-C6	1.451
C6-C7	1.519
C7-C8	1.550
C8-C9	1.530
C9-C10	1.502
C9=O11	1.218
C8-C12	1.548
C12-N13	1.433
N13-C14	1.341
C14:N15	1.306
N15:C16	1.369
C16:N17	1.299
N17:O18	1.423
C12-S19	1.844
S19-C20	1.803
C8-C21	1.566
C21-C22	1.519
C22-C23	1.517
C23-C3	1.526
C22-C6	1.524
O18:C14	1.335

angle	value (degrees)
C1-O2-C3	113.4
O2-C3-C4	110.9
O2-C3-C23	106.6
C4-C3-C23	111.4
C3-C4-N5	114.3
C4-N5-C6	109.2
N5-C6-C7	116.1
N5-C6-C22	114.6
C7-C6-C22	102.5
C6-C7-C8	103.9
C7-C8-C9	115.2
C7-C8-C12	109.8
C7-C8-C21	105.2
C9-C8-C12	107.1

**CO[C@H]1CN[C@H]2C[C@@](C(C)=O)([C@H](Nc3ncno3)SC)C[C@H]2C1**

bond	length (Å)
C1-O2	1.414
O2-C3	1.424
C3-C4	1.527
C4-N5	1.457
N5-C6	1.465
C6-C7	1.528
C7-C8	1.547
C8-C9	1.536
C9-C10	1.511
C9=O11	1.211
C8-C12	1.539
C12-N13	1.450
N13-C14	1.342
C14:N15	1.307
N15:C16	1.369
C16:N17	1.300
N17:O18	1.425
C12-S19	1.813
S19-C20	1.802
C8-C21	1.556
C21-C22	1.529
C22-C23	1.529
C23-C3	1.522
C22-C6	1.536
O18:C14	1.335

angle	value (degrees)
C1-O2-C3	113.4
O2-C3-C4	110.8
O2-C3-C23	108.2
C4-C3-C23	109.9
C3-C4-N5	112.1
C4-N5-C6	111.2
N5-C6-C7	110.8
N5-C6-C22	113.3
C7-C6-C22	103.6
C6-C7-C8	107.1
C7-C8-C9	111.7
C7-C8-C12	112.9
C7-C8-C21	105.0
C9-C8-C12	110.2

**CS[C@H](C)Br**

bond	length (Å)
C1-S2	1.797
S2-C3	1.782
C3-C4	1.513
C3-Br5	1.976

angle	value (degrees)
C1-S2-C3	99.8
S2-C3-C4	110.1
S2-C3-Br5	112.4
C4-C3-Br5	108.9

**O=S(=O)(c1ccccc1)[C@]12CCCCCC[C@H]1CNCC2**

bond	length (Å)
O1=S2	1.437
S2=O3	1.438
S2-C4	1.774
C4:C5	1.391
C5:C6	1.390
C6:C7	1.391
C7:C8	1.392
C8:C9	1.390
S2-C10	1.832
C10-C11	1.544
C11-C12	1.540
C12-C13	1.528
C13-C14	1.531
C14-C15	1.525
C15-C16	1.532
C16-C17	1.544
C17-C18	1.538
C18-N19	1.461
N19-C20	1.458
C20-C21	1.521
C9:C4	1.392
C17-C10	1.559
C21-C10	1.542

angle	value (degrees)
O1-S2-O3	119.1
O1-S2-C4	107.3
O1-S2-C10	107.7
O3-S2-C4	106.0
O3-S2-C10	110.0
C4-S2-C10	105.9
S2-C4-C5	119.8
S2-C4-C9	119.0
C5-C4-C9	121.1
C4-C5-C6	119.3
C5-C6-C7	120.1
C6-C7-C8	120.3
C7-C8-C9	120.0
C8-C9-C4	119.3

**CN[C@H]1CC[C@H](C)[C@H]([C@H](OC)c2ncccc2NO)N1**

bond	length (Å)
C1-N2	1.455
N2-C3	1.467
C3-C4	1.530
C4-C5	1.526
C5-C6	1.531
C6-C7	1.527
C6-C8	1.533
C8-C9	1.525
C9-O10	1.429
O10-C11	1.416
C9-C12	1.513
C12:N13	1.334
N13:C14	1.336
C14:C15	1.386
C15:C16	1.387
C16:C17	1.390
C17-N18	1.407
N18-O19	1.424
C8-N20	1.461
N20-C3	1.453
C17:C12	1.409

angle	value (degrees)
C1-N2-C3	113.4
N2-C3-C4	114.7
N2-C3-N20	111.9
C4-C3-N20	108.7
C3-C4-C5	111.4
C4-C5-C6	111.5
C5-C6-C7	111.7
C5-C6-C8	107.4
C7-C6-C8	113.4
C6-C8-C9	113.3
C6-C8-N20	110.0
C9-C8-N20	107.7
C8-C9-O10	106.5
C8-C9-C12	113.1
6. In
2009 the big international political story was actually Afghanistan and Iraq. Here is where we missed the mark: a new Shiite vs. Sunni conflict somewhere in the Middle East, predicting revolutions in China or Russia, an assassination attempt on the British PM, UN representative being implicated in Somalia piracy, a change in the role of UN peacekeeping or something involving Hugo Chavez. While Hugo Chavez did a lot of a lot of trouble making in 2009 with his threats towards Toyota and continued attempts to form a socialist state we didn’t find him to be very central to the news. Partial points awarded for having a name that actually made news.
Predictions about the economy in 2009 were all over the place. Because the economy is a somewhat vague term, it was also hard to definitively say who got it right. We can say we haven’t completely recovered from the crash of October 2008 nor has the great depression reoccurred.
8. Some of the freestyle predictions were fairly entertaining, despite their inaccuracy. We didn’t send a manned expedition to mars, Schwarzenegger did not develop a pump it up Wii game, while the biological roots of homosexuality have long been suspected, there was no new research news, nor were there supply shortages in the US. Due to the economy there was a lot of talk about living cheaper so points were awarded to the guessers of a move towards minimalist fashion and the rise in old fashioned activities, such as reading or playing cards.
In 2010 we will develope some different predictions and thus make this blogger's life a little easeir.